Input.
=====
## Computed reaction thermochemistry (isolated molecules, 298.15 K, machine-learned potential, ±0.6 kcal/mol)

reaction	type	reaction enthalpy (kcal/mol)
N#Cc1cnc[nH]1 + chlorine, ClCl -> N#Cc1[nH]cnc1Cl + hydrogen chloride, Cl	chlorination of the aromatic ring	-26.4
N#Cc1cnc[nH]1 + methane, C -> hydrogen cyanide, C#N + Cc1cnc[nH]1	exchange of groups with methane	6.9
N#Cc1cnc[nH]1 + nitric acid, O[N+](=O)[O-] -> N#Cc1[nH]cnc1[N+](=O)[O-] + water, O	nitration of the aromatic ring with nitric acid	-22.6
N#Cc1cnc[nH]1 + chlorine, ClCl -> N#Cc1cnc(Cl)[nH]1 + hydrogen chloride, Cl	chlorination of the aromatic ring	-26.3
N#Cc1cnc[nH]1 + nitric acid, O[N+](=O)[O-] -> N#Cc1cnc([N+](=O)[O-])[nH]1 + water, O	nitration of the aromatic ring with nitric acid	-22.9
O=C(O)Cc1cnc[nH]1 + methane, C -> CCc1cnc[nH]1 + formic acid, O=CO	exchange of groups with methane	10.3
O=C(O)Cc1cnc[nH]1 + nitric acid, O[N+](=O)[O-] -> O=C(O)Cc1[nH]cnc1[N+](=O)[O-] + water, O	nitration of the aromatic ring with nitric acid	-30.5
O=C(O)Cc1cnc[nH]1 + methylamine, CN -> CNC(=O)Cc1cnc[nH]1 + water, O	condensation of the acid with methylamine	-8.2
O=C(O)Cc1cnc[nH]1 + nitric acid, O[N+](=O)[O-] -> O=C(O)Cc1cnc([N+](=O)[O-])[nH]1 + water, O	nitration of the aromatic ring with nitric acid	-26.2
O=C(O)Cc1cnc[nH]1 + chlorine, ClCl -> O=C(O)Cc1cnc(Cl)[nH]1 + hydrogen chloride, Cl	chlorination of the aromatic ring	-27.4
O=C(O)Cc1cnc[nH]1 + chlorine, ClCl -> O=C(O)C(Cl)c1cnc[nH]1 + hydrogen chloride, Cl	chlorination of a saturated carbon	-24.8
O=C(O)Cc1cnc[nH]1 + methane, C -> acetic acid, CC(=O)O + Cc1cnc[nH]1	exchange of groups with methane	2.5
O=C(O)Cc1cnc[nH]1 + methanol, CO -> COC(=O)Cc1cnc[nH]1 + water, O	esterification with methanol	-5.3
O=Cc1cnc[nH]1 + nitric acid, O[N+](=O)[O-] -> O=Cc1[nH]cnc1[N+](=O)[O-] + water, O	nitration of the aromatic ring with nitric acid	-25.2
O=Cc1cnc[nH]1 + methanol, CO -> COC(O)c1cnc[nH]1	addition of methanol to the carbonyl group	-6.5
O=Cc1cnc[nH]1 + chlorine, ClCl -> O=Cc1cnc(Cl)[nH]1 + hydrogen chloride, Cl	chlorination of the aromatic ring	-26.8
O=Cc1cnc[nH]1 + hydrogen cyanide, C#N -> N#CC(O)c1cnc[nH]1	addition of hydrogen cyanide to the carbonyl group	-5.7
O=Cc1cnc[nH]1 + water, O -> OC(O)c1cnc[nH]1	hydration of the carbonyl group	-1.5
O=Cc1cnc[nH]1 + hydrogen peroxide, OO -> O=C(O)c1cnc[nH]1 + water, O	oxidation of the C(=O)-H group with hydrogen peroxide	-86.3
O=Cc1cnc[nH]1 + nitric acid, O[N+](=O)[O-] -> O=Cc1cnc([N+](=O)[O-])[nH]1 + water, O	nitration of the aromatic ring with nitric acid	-23.4
O=Cc1cnc[nH]1 + methane, C -> formaldehyde, C=O + Cc1cnc[nH]1	exchange of groups with methane	14.6
O=[N+]([O-])c1cnc[nH]1 + chlorine, ClCl -> O=[N+]([O-])c1cnc(Cl)[nH]1 + hydrogen chloride, Cl	chlorination of the aromatic ring	-26.2
O=[N+]([O-])c1cnc[nH]1 + nitric acid, O[N+](=O)[O-] -> O=[N+]([O-])c1cnc([N+](=O)[O-])[nH]1 + water, O	nitration of the aromatic ring with nitric acid	-22.1
O=[N+]([O-])c1cnc[nH]1 + chlorine, ClCl -> O=[N+]([O-])c1[nH]cnc1Cl + hydrogen chloride, Cl	chlorination of the aromatic ring	-25.0
O=[N+]([O-])c1cnc[nH]1 + 3 hydrogen, [H][H] -> Nc1cnc[nH]1 + 2 water, O	reduction of the nitro group with hydrogen	-108.8
O=[N+]([O-])c1cnc[nH]1 + nitric acid, O[N+](=O)[O-] -> O=[N+]([O-])c1nc[nH]c1[N+](=O)[O-] + water, O	nitration of the aromatic ring with nitric acid	-17.7
OB(O)c1cnc[nH]1 + chlorine, ClCl -> OB(O)c1cnc(Cl)[nH]1 + hydrogen chloride, Cl	chlorination of the aromatic ring	-27.3
=====

To do.
Give each line before this that contains "methanol".

Result.
O=C(O)Cc1cnc[nH]1 + methanol, CO -> COC(=O)Cc1cnc[nH]1 + water, O	esterification with methanol	-5.3
O=Cc1cnc[nH]1 + methanol, CO -> COC(O)c1cnc[nH]1	addition of methanol to the carbonyl group	-6.5

a woman standing in front of a rotary club sign
Tricia Hynes serves as the scholarship committee chair for the Upper Keys Rotary Club. KEYS WEEKLY PHOTO

Tricia Hynes has spent a lifetime helping kids, from her days as a middle school special education teacher and counselor in Colorado to her involvement with a local Rotary club in the Upper Keys. Her work and passion for youth haven’t stopped, as she is the chairwoman for a committee that’s tasked with helping students who aspire to a brighter future but need financial support. 

Twenty-three years ago, Hynes became a full-time Florida Keys resident. Having spent decades in the education world, Hynes knew she still wanted to be involved with kids in their journey through school. In 2009, she joined the Upper Keys Rotary Club, a group of more than 100 members dedicated to helping students in the community. The group financially supports Coral Shores graduates who attend universities and technical schools to the tune of $200,000 a year, thanks to the annual Gigantic Nautical Market. Since the event’s inception, the Upper Keys Rotary Club has doled out more than $2.5 million in scholarships. 

Hynes serves as chair of the club’s scholarship committee, where members of the group are tasked with analyzing student applications and selecting recipients of the money generated at the annual two-day shopping event. 

“I’m really proud of the fact we added a scholarship specifically for technical school,” Hynes said. “We have helped some local people go on to become EMTs and electrical linemen.”

Having been a committee member for a decade, Hynes said she’s developed bonds with many students who’ve attended and graduated from Coral Shores High School. One of her bright stars is her Take Stock in Children mentee, Jady Lopez. 

Hynes said Lopez came from a large family and was determined to have a better life for herself. Lopez graduated Coral Shores in 2017 with several honors. She was accepted into the University of Florida and graduated in 2021 with a degree in biochemistry.

Tricia Hynes hands a scholarship to a Coral Shores graduate during senior night in 2019. CONTRIBUTED

Today, Lopez works as a chemistry technician at Merieux NutriSciences, where she tests the overall quality and safety of food. 

“That’s been the most rewarding experience since I’ve been here, knowing that she’s really making a difference,” Hynes said. “What we do really does affect people’s lives. To send a kid to college for one year doesn’t change someone’s life, which is why we continue scholarships for all four years of college.”

Hynes works to make sure students aren’t forgetting the necessary paperwork to apply for financial assistance from the club. Funds given to students by the Upper Keys Rotary Club can go to such things as class materials or transportation to school.

“We can be very flexible,” Hynes said. 

Hynes said college students who’ve previously received financial assistance from Rotary usually text, call or email her asking, “Can I be reimbursed” for other school-related expenses they incurred as they continue their second, third or fourth year. From there, it evolves into a conversation on a student’s struggles or triumphs. 

“Some students are much chattier than others,” Hynes said. 

Frank Derfler, president of the Upper Keys Rotary Club, said many members work behind the scenes with little public credit. Hynes is one of the quiet but valuable members of the community, he said. 

“Tricia is unique in that she has two master’s degrees and she puts them to good use,” he said. “She spends a lot more time interacting with and counseling our students in academic programs than you would expect. She cares.”

Jim McCarthy
Jim McCarthy is one of the many who escaped the snow and frigid temperatures in Western New York. A former crime & court reporter and city editor for two Western New York newspapers, Jim has been honing his craft since he graduated from St. Bonaventure University in 2014. In his 5-plus years in the Keys, Jim has enjoyed connecting with the community. Jim is past president of the Key Largo Sunset Rotary Club. When he's not working, he's busy chasing his son, Lucas, around the house and enjoying time with family.